____________
Enthalpies of homolysis (computed, isolated molecules, 298.15 K, ±1.9 kJ/mol)

CONC(=O)O:

| bond | radicals formed | enthalpy of homolysis (kJ/mol) |
| --- | --- | --- |
| C-O | methyl radical, [CH3] + [O]NC(=O)O | 233 |
| N-O | methoxy radical, C[O] + [NH]C(=O)O | 252 |
| C-N | CO[NH] + O=[C]O | 329 |
| C-O | CON[C]=O + hydroxyl radical, [OH] | 448 |
| C-H | [CH2]ONC(=O)O + hydrogen atom, [H] | 415 |
| N-H | CO[N]C(=O)O + hydrogen atom, [H] | 366 |
| O-H | CONC([O])=O + hydrogen atom, [H] | 462 |

O=C(O)CC(=O)NCO:

| bond | radicals formed | enthalpy of homolysis (kJ/mol) |
| --- | --- | --- |
| C-O | O=[C]CC(=O)NCO + hydroxyl radical, [OH] | 462 |
| C-C | O=[C]O + [CH2]C(=O)NCO | 373 |
| C-C | [CH2]C(=O)O + O=[C]NCO | 357 |
| C-N | O=[C]CC(=O)O + [NH]CO | 423 |
| C-N | [NH]C(=O)CC(=O)O + [CH2]O | 420 |
| C-O | [CH2]NC(=O)CC(=O)O + hydroxyl radical, [OH] | 391 |
| O-H | [O]C(=O)CC(=O)NCO + hydrogen atom, [H] | 468 |
| C-H | O=C(O)[CH]C(=O)NCO + hydrogen atom, [H] | 389 |
| N-H | O=C(O)CC(=O)[N]CO + hydrogen atom, [H] | 466 |
| C-H | O=C(O)CC(=O)N[CH]O + hydrogen atom, [H] | 386 |
| O-H | [O]CNC(=O)CC(=O)O + hydrogen atom, [H] | 451 |

CCCPBr:

| bond | radicals formed | enthalpy of homolysis (kJ/mol) |
| --- | --- | --- |
| C-C | methyl radical, [CH3] + [CH2]CPBr | 368 |
| C-C | ethyl radical, [CH2]C + [CH2]PBr | 357 |
| C-P | [CH2]CC + [PH]Br | 294 |
| Br-P | CCC[PH] + bromine atom, [Br] | 289 |
| C-H | [CH2]CCPBr + hydrogen atom, [H] | 425 |
| C-H | C[CH]CPBr + hydrogen atom, [H] | 406 |
| C-H | CC[CH]PBr + hydrogen atom, [H] | 398 |
| P-H | CCC[P]Br + hydrogen atom, [H] | 322 |

C=CC1CCCC(S)O1:

| bond | radicals formed | enthalpy of homolysis (kJ/mol) |
| --- | --- | --- |
| C-C | vinyl radical, [CH]=C + SC1CCC[CH]O1 | 411 |
| C-S | C=CC1CCC[CH]O1 + sulfanyl radical, [SH] | 302 |
| C-H | [CH]=CC1CCCC(S)O1 + hydrogen atom, [H] | 467 |
| C-H | C=[C]C1CCCC(S)O1 + hydrogen atom, [H] | 459 |
| C-H | C=C[C]1CCCC(S)O1 + hydrogen atom, [H] | 344 |
| C-H | C=CC1[CH]CCC(S)O1 + hydrogen atom, [H] | 423 |
| C-H | C=CC1C[CH]CC(S)O1 + hydrogen atom, [H] | 414 |
| C-H | C=CC1CC[CH]C(S)O1 + hydrogen atom, [H] | 414 |
| C-H | C=CC1CCC[C](S)O1 + hydrogen atom, [H] | 386 |
| S-H | C=CC1CCCC([S])O1 + hydrogen atom, [H] | 364 |

CC(C)CSCCN:

| bond | radicals formed | enthalpy of homolysis (kJ/mol) |
| --- | --- | --- |
| C-C | methyl radical, [CH3] + C[CH]CSCCN | 366 |
| C-C | isopropyl radical, C[CH]C + [CH2]SCCN | 337 |
| C-S | [CH2]C(C)C + NCC[S] | 308 |
| C-S | CC(C)C[S] + [CH2]CN | 310 |
| C-C | [CH2]SCC(C)C + [CH2]N | 314 |
| C-N | [CH2]CSCC(C)C + amino radical, [NH2] | 357 |
| C-H | [CH2]C(C)CSCCN + hydrogen atom, [H] | 428 |
| C-H | C[C](C)CSCCN + hydrogen atom, [H] | 398 |
| C-H | CC(C)[CH]SCCN + hydrogen atom, [H] | 388 |
| C-H | CC(C)CS[CH]CN + hydrogen atom, [H] | 391 |
| C-H | CC(C)CSC[CH]N + hydrogen atom, [H] | 376 |
| N-H | CC(C)CSCC[NH] + hydrogen atom, [H] | 420 |

FC(F)(F)OC=CBr:

| bond | radicals formed | enthalpy of homolysis (kJ/mol) |
| --- | --- | --- |
| C-F | fluorine atom, [F] + F[C](F)OC=CBr | 535 |
| C-O | F[C](F)F + [O]C=CBr | 317 |
| C-O | [O]C(F)(F)F + [CH]=CBr | 445 |
| C-Br | [CH]=COC(F)(F)F + bromine atom, [Br] | 340 |
| C-H | FC(F)(F)O[C]=CBr + hydrogen atom, [H] | 467 |
| C-H | FC(F)(F)OC=[C]Br + hydrogen atom, [H] | 468 |

COCN(C)C(C)=O:

| bond | radicals formed | enthalpy of homolysis (kJ/mol) |
| --- | --- | --- |
| C-O | methyl radical, [CH3] + CC(=O)N(C)C[O] | 352 |
____________

Write out the line before this that has "C=CC1C[CH]CC(S)O1".

| C-H | C=CC1C[CH]CC(S)O1 + hydrogen atom, [H] | 414 |

@scottalanmiller My wife and Slava talked me into going. Wife said I would miss my friends and Slava said I needed to come to meet the new SW.

Posts made by dengelhardt
RE: SpiceWorld 2023
RE: SpiceWorld 2023
@scottalanmiller I’m going to skip SpiceWorld for the first time in 13 years. Retirement todos, my wife had cataract surgeries, house remodeling all have a higher priority. But I will miss all my friends. I’m
RE: Sodium Update! New Dashboard!
Just installed. I want to see what it can do.
RE: Allow non administrator users to install printers
@JaredBusch ,
How do you get the drivers to the printers through GPO if not using a print server? Do allow non-admins to install the drivers? -
RE: Allow non administrator users to install printers
@Sparkum ,
I use GPOs to install and manage printers across 12 locations. Even the CEO is for it. -
RE: Updating the Linux boot image before migrating from VMWare to Hyper-V
I've successfully migrated several Ubuntu VMs from ESXi and XenServer to HyperV 2012 by exporting the VM and then using Starwind's VHD converter. I've not had to run any scripts on the Linux VMs before shutting them down and exporting.
RE: Would you eat an ice cream flavor labeled HomeBrew Vanilla Stout?
Any stout with ice cream is a treat but chocolate is best. Ingredients for a typical chocolate stout include dark malt extract, two-row or Munich malt, crystal malt, and chocate malt which gives it the chocolate taste. Some brewers will use malt sugars or brown sugar but I prefer to stay with malts. Some brewers will add chocolate nibs for more chocolate flavor but syrup is too sweet. Usually has an alcohol content between 4.8 and 5.6 but an imperial can go to 9.4 as long as the alcohol doesn't overpower the flavor.
RE: Would you eat an ice cream flavor labeled HomeBrew Vanilla Stout?
Sorry about not replying sooner. Life gets in the way sometimes. I usually fill a large mug with Blue Bell HomeMade Vanilla ice cream, then fill the mug with my chocolate stout. I allow the beer to start breaking down the ice cream and mix it to the consistency fo soft soft serve. Had some tonight with my latest imperial chocolate stout and it was great.
RE: Got tired of waiting for someone to update their subcategories plugin. for Helpdesk V2...
Going to try adding this tomorrow
RE: Network Related Doubt
The Yellow Exclamation mark on the network icon only indicates that the computer cannot communicate with Microsoft's contact server. There could be many explanations including DNS, gateways, routes, etc. If you can ping computer A with B and B with A, that should mean the ethernet connection is OK. If you can ping the gateway with both computers, your LAN is OK. If you can ping some host like outside your network, your computer is OK. The MS Teredo Tunnel Interface is a type of VPN connection and you don't normally need it. My computer does not even have that interface. If A and B can't communicate also check your IPSEC service. Try turning it off because it can prevent TCP/IP from working. Also, a good test is to go to a command line and type "netsh winsock reset" which will set TCP/IP parameters back to default and will aid your trouble-shooting.
RE: Money or Happiness?
Stay put. Take the EZ Expert position. It fits you. Management is a headache and you will be responsible for things you have not even thought of yet. The Expert position is something you know and can do well. You are only responsible for results. You have a lot of friends who like you and wish you the best, but when you take on a role you are not ready for, you tend to become over-bearing and rub people the wrong way. Take some time, and learn from others. If you jump before you are ready, you set yourself up for failure. The job offer may look sweet "in six months" but most businesses now also have a 90 day probationary period where you can be let go without a reason. Being late once is all they need to say goodbye. That is extremely risky. Telling Staples goodbye when they have offered you an advancement will mean you can't go back without taking a cut in pay and respect. You need a sure thing for a while. If you want a CCNA, get it on your own. It will be worth more to you then. In all our conversations I have not heard you talk networks, so I am not sure why you are looking at that now.
RE: Migrate Exchange 2003 Public Folders to Exchange 2013
You should be able to export the Public Folders into a mailbox pst file and then import them into a mailbox in Exchange 2013. Theoretically that will work according to Microsoft.
RE: Anyone want to help beta test Webroot?
And I just installed Eset on an updated computer. But, because it can coincide deal me in. One of my customers came to me with Webroot installed and it did a much better job than his Norton equipped PC.
Would you eat an ice cream flavor labeled HomeBrew Vanilla Stout?
I am trying to get Blue Bell to initiate a new flavor based on my chocolate stout mixed with their Homemade Vanilla ice cream. I mix it at home and it is delicious as a frosted drink. Just thought I'd share with the world and start a new career in brewing full time.
RE: Cool New Features of iOS 8.1
I really like the double-tap to lower the screen to make it possible to hit the top without using two hands. I am also enjoying the word prompts that speed up all my text entries.
RE: Considering Filing a Harassment Claim
You could also surround your listening area with drapes or tapestry. Also check your entire apartment for hard surfaces and cover as many as possible with something soft like pillows and towels.
RE: Considering Filing a Harassment Claim
Direct your sound down and put thick rugs on the floor. That will help prevent bounce and keep direct echoes from hitting the ceiling. Poor man's sound-proofing. Also, you could find a way to put your speakers closer to wear you sit.
RE: 30 Years Ago This Year in Technology I.....
30 years ago I was teaching 8th grade students to animate graphics on Commodore 64 computers networked to share 5.25" floppy drives and printers. I also picked up my first and only certification on computers- Commodore Repair.
RE: The VLAN Debate: Explaining Why They Aren't the Greatest Thing Since Sliced Bread
I, too, have some hubs in storage. They make a quick and dirty port mirror when you want to examine traffic on a network. That said, if a printer is emitting "dirty traffic", then it needs to be configured to eliminate all of the protocols not in use on that network, shut down NetBIOS traffic, and he would be surprised how clean the printer could be. As for VLANs, I have been prompted to put VLANs in for my voice traffic, but I prefer to separate my voice and data physically when possible because it eliminates sharing the network up to the router, and optimizes my PoE switches. This also eliminates the need for more expensive L3 switches. In our case some of the phones act as a switch for the user's computer, and traffic would be doubled on the wire if it had to go to the router before returning to the other devices.
RE: Is There No Base of IT Knowledge?
I forgot to mention that my formal education is in Music (Bachelor of Education) and Educational Administration. I firmly believe the elements of structure found in music lead to success in IT. My interests were piqued by Moog.